Round Rock High School

The Round Rock (Texas) Dragon Band is solid as a rock, receiving a 2014 Sudler Shield award as well as several other recent achievements.

round-rock-2In 2014, the Round Rock (Texas) High School Dragon Band was one of four recipients of the Sudler Shield, one of the most prestigious awards for a high school marching band. On top of that, the group placed fourth in the 2013 Bands of America (BOA) Grand Nationals competition and earned a spot in the 2015 Tournament of Roses Parade. Round Rock placed 7th in this year’s Grand Nationals. David Mobley, who has worked with Round Rock for 10 years and been head director for the past four years, led the group through these milestones and many others.

Halftime: What’s your background?

Mobley: I was in a great high school band program myself, Leander (Texas) High School, back in the 1990s, and my high school band director was Dennis Hopkins. He was fantastic. We played some pretty amazing concerts, and it was after one of those concerts that I thought, “You know what, I want to do this for the rest of my life.”

Going to college at the University of Texas, marching drum corps, taking part in as many ensembles as I could take part in, going out to be a marching tech at different schools, doing all these things put me in a position to move forward into a high school band job.

Halftime: How did you feel when Round Rock won the Sudler Shield?

Mobley: Super excited. We just felt like we won an Emmy or a Golden Globe for marching band. Since [the Sudler Shield] started, which goes back to around 1987, there are only 74 winners, so we’re in really remarkable company. I was looking at the list of past recipients and thought “Oh my gosh, all these bands are legendary!”

To be even on the same list as those groups is pretty flooring. The kids earned it, for sure. We were nominated two years ago and didn’t get it, and then we were nominated last year and won.

+++
Crystal structure (calculated, machine-learned potential, ±0.05 eV per atom)

Lu4NiCd
Space group F-43m (No. 216), 96 atoms in the conventional cell
Cell: a = 13.139 Å
Lu ×16 at 0.9004 0.0996 0.0996; neighbours 3 Ni at 2.72 Å, 3 Cd at 3.30 Å, 9 Lu at 3.36–3.70 Å
Lu ×24 at 0.7500 0.2500 0.9383; neighbours 2 Ni at 2.72 Å, 2 Cd at 3.39 Å, 10 Lu at 3.48–3.51 Å
Lu ×24 at 0.5000 0.5000 0.3133; neighbours 2 Cd at 3.15 Å, 2 Ni at 3.36 Å, 10 Lu at 3.36–3.48 Å
Cd ×16 at 0.6693 0.3307 0.3307; neighbours 3 Cd at 3.00 Å, 9 Lu at 3.15–3.39 Å
Ni ×16 at 0.1069 0.8931 0.8931; neighbours 9 Lu at 2.72–3.36 Å
Volume 141.8 Å³ per formula unit, formation energy -1.86 eV per formula unit
Same arrangement of atoms: Ho4IrCd, MgY4Rh, MgSm4Pd, La4PdCd

Crystal structures

Lu2OsCd
Space group Fm-3m (No. 225), 16 atoms in the conventional cell
Cell: a = 6.884 Å
Lu ×8 at 0.2500 0.7500 0.7500
Cd ×4 at 0.0000 0.0000 0.5000
Os ×4 at 0.0000 0.0000 0.0000
Volume 81.6 Å³ per formula unit, formation energy -1.06 eV per formula unit

---

Lu2Pd2Cd
Space group P4/mbm (No. 127), 10 atoms in the conventional cell
Cell: a = 7.555 Å, c = 3.571 Å
Lu ×4 at 0.6687 0.1687 0.5000
Cd ×2 at 0.0000 0.0000 0.0000
Pd ×4 at 0.1307 0.6307 0.0000
Volume 101.9 Å³ per formula unit, formation energy -4.14 eV per formula unit

---

Lu4PtCd
Space group F-43m (No. 216), 96 atoms in the conventional cell
Cell: a = 13.301 Å
Lu ×16 at 0.8537 0.8537 0.3537
Lu ×24 at 0.1891 0.0000 0.0000
Lu ×24 at 0.0635 0.7500 0.2500
Cd ×16 at 0.0813 0.0813 0.5813
Pt ×16 at 0.1440 0.1440 0.1440
Volume 147.1 Å³ per formula unit, formation energy -3.68 eV per formula unit

---

LuRh2Cd
Space group Fm-3m (No. 225), 16 atoms in the conventional cell
Cell: a = 6.471 Å
Lu ×4 at 0.5000 0.0000 0.5000
Cd ×4 at 0.5000 0.0000 0.0000
Rh ×8 at 0.2500 0.2500 0.2500
Volume 67.7 Å³ per formula unit, formation energy -2.59 eV per formula unit

---

CdLu2S4
Space group Fd-3m (No. 227), 56 atoms in the conventional cell, origin choice 2
Cell: a = 11.014 Å
Lu ×16 at 0.5000 0.2500 0.7500
Cd ×8 at 0.3750 0.3750 0.3750
S ×32 at 0.2422 0.2422 0.2422
Volume 167.0 Å³ per formula unit, formation energy -13.51 eV per formula unit

---

CdLu2Se4
Space group Fd-3m (No. 227), 56 atoms in the conventional cell, origin choice 2
Cell: a = 11.483 Å
Lu ×16 at 0.0000 0.7500 0.2500
Cd ×8 at 0.1250 0.1250 0.1250
Se ×32 at 0.2572 0.9928 0.9928
Volume 189.3 Å³ per formula unit, formation energy -12.15 eV per formula unit

---

YLuCd2
Space group Fm-3m (No. 225), 16 atoms in the conventional cell
Cell: a = 7.338 Å
Y ×4 at 0.0000 0.0000 0.0000
Lu ×4 at 0.5000 0.5000 0.5000
Cd ×8 at 0.2500 0.2500 0.2500
Volume 98.8 Å³ per formula unit, formation energy -1.42 eV per formula unit

---

MgCd2
Space group P-3m1 (No. 164), 6 atoms in the conventional cell
Cell: a = 3.150 Å, c = 14.813 Å
Mg ×2 at 0.6667 0.3333 0.0875
Cd ×2 at 0.6667 0.3333 0.4174
Cd ×2 at 0.3333 0.6667 0.2513
Volume 63.6 Å³ per formula unit, formation energy -0.03 eV per formula unit

-----

# Crystal structures (calculated, from a machine-learned potential, ±0.7 kcal/mol per atom)

In7Br9
Space group Pa-3 (No. 205), 64 atoms in the conventional cell
Cell: a = 12.528 Å
In ×24 at 0.8169 0.4309 0.3264; neighbours 5 Br at 3.02–3.41 Å
In ×4 at 0.5000 0.5000 0.5000; neighbours 6 Br at 2.67 Å
Br ×24 at 0.9456 0.2007 0.4536; neighbours 4 In at 2.67–3.41 Å
Br ×8 at 0.8282 0.6718 0.3282; neighbours 3 In at 3.02 Å
Br ×4 at 0.0000 0.0000 0.0000; neighbours 6 In at 3.28 Å
+++

Halftime: The band has received other honors recently as well. Tell us about those.

Mobley: Two years ago, we went up to Bands of America Grand Nationals, which we’ve never done before, and we made it to fourth place. We won Outstanding Music in semifinals. From there, we were selected to go to the Rose Parade, which we did on January 1 this year. Big undertaking. You take part in Bandfest, where you go and do your show from the fall, so it means keeping the marching show alive all the way through December and getting ready for the parade on top of that.

Halftime: What’s your show this year?

____________
Mixtures of solids and their lowest-energy products at 0 K (computed, from a machine-learned potential)

TlI3 + Tm = TlI + TmI2   -4.77 ± 0.1 eV
5 PtF4 + 4 Ta = 5 Pt + 4 TaF5   -48.42 ± 0.6 eV
RhI3 + CaI2: no products of lower energy found
3 CdCl2 + 2 Lu = 3 Cd + 2 LuCl3   -7.50 ± 0.2 eV
HfTe2 + 4 Ir = HfIr3 + IrTe2   -1.23 ± 0.3 eV
PtTe2 + W: no products of lower energy found
IrBr3 + Bi = Ir + BiBr3   -1.22 ± 0.1 eV
BeCl2 + AgCl: no products of lower energy found


3 TlI + Nd -> 3 Tl + NdI3   -223 ± 13 kJ/mol
BeI2 + Sn: no products of lower energy found
TaCl5 + PbCl2: no products of lower energy found
TlCl3 + VCl5: no products of lower energy found
PbO + V2O5 -> PbV2O6   -79 ± 14 kJ/mol
BiCl3 + Tb -> Bi + TbCl3   -624 ± 10 kJ/mol
PbSe + Pr2Se3: no products of lower energy found
Y2O3 + CeO2: no products of lower energy found


TlI + TmI3: no products of lower energy found
GeF2 + Mn → Ge + MnF2   -239 ± 8 kJ/mol
AgCl + OsCl4: no products of lower energy found
SiI4 + 4 Cs → Si + 4 CsI   -1186 ± 17 kJ/mol
____________

round-rock-3Mobley: The varsity show this year is called “This is My Letter to the World,” and it’s based on “Appalachian Spring,” the ballet.

The varsity marching band is doing that show at all the competitions while we also have a junior varsity band that’s doing the Friday night football games. Last year we had 350 kids on the field, and that’s a lot of feet and a lot of music to clean. So we said, “If we break this into two groups and give them audition spots and grade them by skill level, we’re better serving all of the students.”

[The JV band has] done a patriotic show for the first five games, and now for our last five, they’re doing Journey—“Don’t Stop Believin’” and “Any Way You Want It.”  It’s crowd-pleasing kind of stuff. And the JV kids are really enjoying it. We didn’t know how it was going to go over, but it turns out that the parents and the students have bought in completely, and it’s making the band more successful.

Halftime: What challenges come with that system?

Mobley: Logistics is most of it, scheduling all those rehearsals, making sure everyone has enough time to accomplish what we’re trying to accomplish.

The varsity folks haven’t gotten to perform on Friday night like they have been before, and that’s been an adjustment for the kids. We’ve picked four games where JV performs at halftime and varsity performs after the game.

It’s just a matter of looking ahead and saying, “OK, what are we going to need for this show, how do we get the kids there, do we need extra kids to help out?”

Some of the JV kids work as part of the crew for the varsity band, moving props, things like that. It’s a circus; it really is.

Halftime: What’s your greatest accomplishment?

Mobley: I am most proud of the times that we’ve risen up from disappointment. In 2012, the group went to the Area level of Texas’s University Interscholastic League, which comes after Region. We wanted to move past Area to the State level, and we went up first. It was 7 in the morning, very cold, 30-something degrees, and we didn’t play well. The kids could sense that it was not their best run, and we didn’t advance past Area level. They were so brokenhearted. We still had BOA San Antonio the next weekend, and we ended up coming back from that disappointment and made finals in San Antonio. A great moment of redemption for them. They … blew the house down. I was very, very proud of that.

Halftime: What advice would you give for up-and-coming musicians and directors?

## Polymorphs of Li3V4O7F5 (computed, machine-learned potential, ±12 kJ/mol)

a) P1, 226.9 Å³ per formula unit, relative energy 66.7 kJ/mol; a = 5.167 Å, b = 5.477 Å, c = 8.675 Å, α = 89.5 °, β = 88.8 °, γ = 67.5 °
   Li: 2 to 3 O at 1.98–2.27 Å, 1 to 3 F at 1.85–2.05 Å
   V: 3 to 4 O at 1.64–2.22 Å, 1 to 3 F at 1.96–2.03 Å, 1 to 2 V at 2.54–2.87 Å
   O: 2 V at 1.64–2.22 Å, 0 to 2 Li at 1.98–2.27 Å
   F: 0 to 2 Li at 1.85–2.05 Å, 1 to 2 V at 1.96–2.03 Å

b) P1, 191.8 Å³ per formula unit, relative energy 5.0 kJ/mol; a = 5.012 Å, b = 5.272 Å, c = 8.631 Å, α = 74.9 °, β = 89.8 °, γ = 61.6 °
   Li: 2 to 3 F at 1.87–2.30 Å, 3 to 4 O at 1.95–2.27 Å
   V: 3 to 4 O at 1.67–2.10 Å, 2 to 3 F at 1.96–2.18 Å
   O: 2 V at 1.67–2.10 Å, 1 to 2 Li at 1.95–2.27 Å
   F: 1 to 2 Li at 1.87–2.30 Å, 2 V at 1.96–2.18 Å

c) P1, 193.3 Å³ per formula unit, relative energy 0.0 kJ/mol; a = 5.004 Å, b = 5.241 Å, c = 8.681 Å, α = 73.7 °, β = 88.7 °, γ = 63.1 °
   Li: 1 to 3 F at 1.89–2.36 Å, 3 to 5 O at 1.95–2.39 Å
   V: 3 to 4 O at 1.65–2.28 Å, 2 to 3 F at 1.94–2.28 Å
   O: 2 V at 1.65–2.28 Å, 1 to 2 Li at 1.95–2.39 Å
   F: 2 V at 1.94–2.28 Å, 1 to 2 Li at 1.89–2.36 Å


## Polymorphs of Li3V6O13 (±7 meV/atom)

1) P1, 228.4 Å³ per formula unit, relative energy 0 meV/atom; a = 6.187 Å, b = 7.813 Å, c = 10.134 Å, α = 90.0 °, β = 79.9 °, γ = 71.5 °
   Li: 4 to 5 O at 1.93–2.07 Å
   V: 6 O at 1.64–2.31 Å, 0 to 2 V at 2.83–2.88 Å
   O: 2 to 4 V at 1.64–2.31 Å, 0 to 2 Li at 1.93–2.07 Å

2) Cm, 228.1 Å³ per formula unit, relative energy 1 meV/atom; a = 11.701 Å, b = 3.909 Å, c = 10.143 Å, β = 100.6 °
   Li: 4 to 5 O at 1.95–2.03 Å
   V: 6 O at 1.64–2.31 Å, 0 to 2 V at 2.87 Å
   O: 2 to 4 V at 1.64–2.31 Å, 0 to 2 Li at 1.95–2.03 Å


## Polymorphs of Li3VB2O6 (±1.9 kcal/mol)

A) P-1, 111.1 Å³ per formula unit, energy above the lowest 6.0 kcal/mol; a = 5.057 Å, b = 5.788 Å, c = 7.705 Å, α = 80.3 °, β = 89.0 °, γ = 88.8 °
   Li: 4 to 5 O at 1.84–2.32 Å
   V: 5 O at 1.88–2.16 Å
   B: 3 O at 1.34–1.40 Å
   O: 1 B at 1.34–1.40 Å, 2 to 3 Li at 1.84–2.32 Å, 0 to 1 V at 1.88–2.16 Å
B) P2_1/c, 105.8 Å³ per formula unit, energy above the lowest 0.0 kcal/mol; a = 5.149 Å, b = 8.497 Å, c = 10.769 Å, β = 116.1 °
   Li: 5 O at 1.88–2.39 Å
   V: 6 O at 1.90–2.20 Å
   B: 3 O at 1.37–1.39 Å
   O: 1 B at 1.37–1.39 Å, 2 to 4 Li at 1.88–2.39 Å, 1 V at 1.90–2.20 Å
C) Pnma, 106.8 Å³ per formula unit, energy above the lowest 4.3 kcal/mol; a = 8.826 Å, b = 6.183 Å, c = 7.830 Å
   Li: 4 to 6 O at 1.92–2.24 Å
   V: 6 O at 1.94–2.14 Å
   B: 3 O at 1.35–1.40 Å
   O: 1 B at 1.35–1.40 Å, 1 V at 1.94–2.14 Å, 2 to 3 Li at 1.92–2.24 Å
D) P2_1/c, 107.0 Å³ per formula unit, energy above the lowest 13.6 kcal/mol; a = 5.877 Å, b = 7.650 Å, c = 10.673 Å, β = 116.9 °
   Li: 5 O at 1.84–2.42 Å
   V: 7 O at 1.96–2.22 Å
   B: 3 O at 1.36–1.38 Å
   O: 1 B at 1.36–1.38 Å, 1 to 4 Li at 1.84–2.42 Å, 1 to 2 V at 1.96–2.22 Å
E) P2_1/c, 107.7 Å³ per formula unit, energy above the lowest 11.1 kcal/mol; a = 8.079 Å, b = 6.316 Å, c = 9.419 Å, β = 116.3 °
   Li: 4 O at 1.82–2.04 Å
   V: 7 O at 2.03–2.24 Å
   B: 3 O at 1.36–1.39 Å
   O: 1 B at 1.36–1.39 Å, 1 to 3 Li at 1.82–2.04 Å, 1 to 2 V at 2.03–2.24 Å


## Polymorphs of Li3VCPO7 (±2 kcal/mol)

1) P1, 132.3 Å³ per formula unit, energy above the lowest 1.9 kcal/mol
   Li: 3 to 5 O at 1.87–2.40 Å
   V: 6 O at 2.04–2.23 Å
   P: 4 O at 1.52–1.57 Å
   C: 3 O at 1.27–1.30 Å
   O: 0 to 1 C at 1.27–1.30 Å, 0 to 4 Li at 1.87–2.40 Å, 0 to 2 V at 2.04–2.23 Å, 0 to 1 P at 1.52–1.57 Å

Mobley: [For students,] I think you have to acknowledge that there’s always somebody better. So you start there, recognize that, and then you can spend time in the practice room, spend a lot of time with your lesson teacher and soak up every iota of information that they have to offer, and go back to the practice room some more. And play in as many ensembles as you can.

For directors, you need to make sure you establish a vision for where you want to be, and you might not always go into a situation where you can snap your fingers, and it’s the way you want it. I think it has to be gradual, and it has to flow from where you see the band being in five years, 10 years, and the choices that you make on a regular basis all move in that direction. That’s the best advice I could give.

Photos of Round Rock Dragon Band courtesy of Ken Martinson/
Photo of David Mobley courtesy of Jim Machajewski.

About author

Joel King

Joel J. King is an editorial intern at Halftime Magazine. He is a senior at the University of South Florida (USF) in Tampa seeking a degree in magazine journalism. He marched trumpet with the Howell L. Watkins Middle School in Palm Beach Gardens, Fla., for a year and Palm Beach Gardens High School for four years as the high brass section leader. He has also marched mellophone and trumpet with the USF Herd of Thunder for a year each.